Practicing. It’s an interesting concept because there’s often no final stop – no end. At least at first. People practice until they are either bored, they can no longer continue or they reach a level of proficiency with which they’re contented… Sometimes practicing something carries on for a lifetime.
Is there something you find intriguing enough to practice – repeatedly – for an extended time period?
For a number of years, I’ve chosen a specific word to focus on for the year. It was through OneWord365 that I was introduced to the concept, and for this year – 2021 – my word is “Today”. And the idea is that I’m putting into “today” all the things I want to practice. Things like being thankful, encouraging, and other tangible skills.
With this in mind, one item I wanted to explore was to learn how to hand-letter. What’s “hand lettering,” you ask?
____________
Relaxed crystal structures (computed, machine-learned potential, ±0.05 eV/atom)

Tb2Co14Ga3
Space group R3m (No. 160), 57 atoms in the conventional cell
Cell: a = 8.372 Å, c = 12.289 Å
Tb ×3 at 0.0000 0.0000 0.3427
Tb ×3 at 0.0000 0.0000 0.6656
Ga ×9 at 0.8341 0.1659 0.5136
Co ×3 at 0.0000 0.0000 0.0930
Co ×3 at 0.0000 0.0000 0.9049
Co ×9 at 0.1640 0.3281 0.8317
Co ×18 at 0.6210 0.6679 0.6656
Co ×9 at 0.1723 0.8277 0.4882
Volume 248.6 Å³ per formula unit, formation energy -0.219 eV/atom

NaTi6O12
Space group Pmn2_1 (No. 31), 38 atoms in the conventional cell
Cell: a = 8.888 Å, b = 9.294 Å, c = 5.238 Å
Na ×2 at 0.0000 0.2218 0.5450
Ti ×4 at 0.6712 0.3923 0.9682
Ti ×2 at 0.0000 0.4040 0.9738
Ti ×4 at 0.3299 0.8938 0.5261
Ti ×2 at 0.0000 0.8809 0.5353
O ×4 at 0.3361 0.0141 0.8398
O ×2 at 0.0000 0.0220 0.8248
O ×4 at 0.1751 0.2802 0.8143
O ×2 at 0.5000 0.2869 0.8217
O ×4 at 0.1678 0.7889 0.6876
O ×2 at 0.5000 0.7867 0.6595
O ×4 at 0.3256 0.5223 0.6831
O ×2 at 0.0000 0.5164 0.6623
Volume 216.3 Å³ per formula unit, formation energy -3.110 eV/atom

La5B4N9
Space group Pbcm (No. 57), 72 atoms in the conventional cell
Cell: a = 9.772 Å, b = 12.557 Å, c = 7.658 Å
La ×8 at 0.8472 0.0860 0.4973
La ×4 at 0.5119 0.2500 0.0000
La ×4 at 0.4957 0.9942 0.7500
La ×4 at 0.8575 0.6776 0.7500
B ×4 at 0.9329 0.5867 0.2500
B ×8 at 0.7263 0.8704 0.5939
B ×4 at 0.2552 0.7420 0.7500
N ×4 at 0.1072 0.7293 0.7500
N ×4 at 0.0294 0.9995 0.7500
N ×8 at 0.3574 0.4142 0.4609
N ×8 at 0.8763 0.6227 0.0820
N ×4 at 0.6591 0.8224 0.7500
N ×4 at 0.6766 0.3472 0.7500
N ×4 at 0.6557 0.1459 0.7500
Volume 234.9 Å³ per formula unit, formation energy -1.464 eV/atom

Y2SeO2
Space group I4/mmm (No. 139), 10 atoms in the conventional cell
Cell: a = 3.797 Å, c = 11.974 Å
Y ×4 at 0.0000 0.0000 0.3435
Se ×2 at 0.0000 0.0000 0.0000
O ×4 at 0.0000 0.5000 0.2500
Volume 86.3 Å³ per formula unit, formation energy -3.451 eV/atom
Same arrangement of atoms: U2TeO2

Relaxed crystal structures (±1.2 kcal/mol per atom)

### ErFe6Ge6
Space group P6/mmm (No. 191), 13 atoms in the conventional cell
Cell: a = 5.088 Å, c = 8.104 Å
Er ×1 at 0.0000 0.0000 0.0000
Fe ×6 at 0.5000 0.5000 0.7497
Ge ×2 at 0.6667 0.3333 0.0000
Ge ×2 at 0.6667 0.3333 0.5000
Ge ×2 at 0.0000 0.0000 0.6539
Volume 181.7 Å³ per formula unit, formation energy -81 kcal/mol

---

### NiUSe3
Space group Pnma (No. 62), 20 atoms in the conventional cell
Cell: a = 7.562 Å, b = 8.836 Å, c = 6.160 Å
U ×4 at 0.3711 0.2500 0.9302
Ni ×4 at 0.0000 0.0000 0.0000
Se ×4 at 0.0344 0.2500 0.1404
Se ×8 at 0.3371 0.5494 0.1705
Volume 102.9 Å³ per formula unit, formation energy -125 kcal/mol

---

### Rb2HgBiF6
Space group Fm-3m (No. 225), 40 atoms in the conventional cell
Cell: a = 9.405 Å
Rb ×8 at 0.7500 0.2500 0.2500
Hg ×4 at 0.0000 0.0000 0.5000
Bi ×4 at 0.0000 0.0000 0.0000
F ×24 at 0.7374 0.0000 0.5000
Volume 208.0 Å³ per formula unit, formation energy -504 kcal/mol

---

### Rb3Mg
Space group I4/mmm (No. 139), 8 atoms in the conventional cell
Cell: a = 6.449 Å, c = 11.871 Å
Rb ×2 at 0.0000 0.0000 0.5000
Rb ×4 at 0.5000 0.0000 0.7500
Mg ×2 at 0.0000 0.0000 0.0000
Volume 246.9 Å³ per formula unit, formation energy 15 kcal/mol

---

### PH3
Space group P1 (No. 1), 16 atoms in the conventional cell
Cell: a = 5.955 Å, b = 6.051 Å, c = 7.289 Å, α = 96.62 °, β = 98.55 °, γ = 110.46 °
P ×1 at 0.0844 0.8616 0.0596
P ×1 at 0.5758 0.2842 0.7091
P ×1 at 0.4019 0.5370 0.7763
P ×1 at 0.9412 0.2829 0.2882
H ×1 at 0.5901 0.6884 0.3148
____________
Years ago I called it caligraphy.
So, pulling from a list of 100 optimistic words, my practice began. And to facilitate this practice of “hand lettering” 100 words, there’s a challenge many use called The 100 Day Project. (You can learn more here.) That’s the framework for my practice.
And now I’m…
One Quarter Done
As this article is published, one-quarter of this practice hand-lettering is done, that is 25+ words of #the100dayproject is completed.
Here are a few interesting things along the way:
- I’ve changed a few words on the initial list, (see the old list here) because practicing means change
- gave away many of my practice pages and that helped me connect with new people who appreciated my practice lettering,
- and solicited new words. The two new words are “give” and “share”, suggested by one of my new connections.
If you’re interested, here are the first 25 optimistic amended words:
- thankful
- hopeful/hope
- bliss(ful)
- persist(ent)
- merry
- cheerful
- encourage(d)
- assure(d)
- optimistic
- comforted
- enchant(ing)
- content(ed)
- pleased
- grateful
- expectant
- happy
- cherish(ed)
- courage(ous)
- promising
- peace(ful)
- glad
- joy(ful)
- zippy
- share
- enthusiastic
While practicing, things change.
This translates into so much more of life than just putting marks on a paper…
If I practice thinking/speaking optimistically, my mood changes.
Because of practicing piano, I make fewer mistakes.
When I practice putting good stuff into my relationships, they improve and grow. (Rob and I are doing 37 unique date nights in 2021 – you can never stop practicing being a good partner.)
When I pray more, I become closer to God and experience His presence in greater ways.
Practicing in any area will make a difference. Hopefully for the better!
Even though I’m not sure if I’m getting any better at hand-lettering yet… there’s still practicing ahead of me…
Things change when you practice.
What have you been practicing? What’s changed for you during your practice?

If you’re interested, CLICK HERE to go to YouTube and see the video connected to these images.
And you can download the ammended list of 100 optimistic words for yourself – it’s a Word Document.